**Request**
Which lines further on have "Cs2Mn2Cr3O12" in them? List them unchanged.

**Material**
____________
# Crystal structures (calculated, ±0.04 eV/atom)

Rb2Mn2S3O12
Space group P2_13 (No. 198), 76 atoms in the conventional cell
Cell: a = 10.153 Å
Rb ×4 at 0.2998 0.2002 0.7998; neighbours 15 O at 2.94–3.76 Å
Rb ×4 at 0.9337 0.9337 0.9337; neighbours 15 O at 2.96–3.37 Å
Mn ×4 at 0.4155 0.4155 0.4155; neighbours 6 O at 2.13–2.16 Å
Mn ×4 at 0.1558 0.1558 0.1558; neighbours 6 O at 2.16 Å
S ×12 at 0.1264 0.4688 0.2331; neighbours 4 O at 1.46 Å
O ×12 at 0.1519 0.4961 0.0939; neighbours 1 S at 1.46 Å, 1 Mn at 2.13 Å, 2 Rb at 2.96–3.76 Å
O ×12 at 0.0828 0.3314 0.2508; neighbours 1 S at 1.47 Å, 1 Mn at 2.16 Å, 2 Rb at 2.94–3.37 Å
O ×12 at 0.2138 0.9753 0.0569; neighbours 1 S at 1.47 Å, 1 Mn at 2.17 Å, 3 Rb at 3.05–3.58 Å
O ×12 at 0.2513 0.5070 0.8077; neighbours 1 S at 1.48 Å, 1 Mn at 2.16 Å, 3 Rb at 3.15–3.27 Å
Volume 261.7 Å³ per formula unit, formation energy -2.010 eV/atom
Same arrangement of atoms: Cs2Ca2S3O12, Cs2Mn2Cr3O12, Cs2Ca2Be3F12, Rb2Mg2Be3F12

Rb2MnU3O11
Space group R-3c (No. 167), 102 atoms in the conventional cell
Cell: a = 6.810 Å, c = 37.518 Å
Rb ×12 at 0.6667 0.3333 0.1604; neighbours 10 O at 2.84–3.37 Å
U ×18 at 0.0345 0.7012 0.0833; neighbours 7 O at 1.91–2.58 Å
Mn ×6 at 0.6667 0.3333 0.3333; neighbours 6 O at 2.18 Å
O ×36 at 0.6437 0.5837 0.2999; neighbours 1 U at 1.91 Å, 1 Mn at 2.18 Å, 2 Rb at 2.84–2.86 Å
O ×18 at 0.4132 0.0798 0.0833; neighbours 3 U at 2.22–2.58 Å, 2 Rb at 3.37 Å
O ×12 at 0.6667 0.3333 0.2378; neighbours 3 U at 2.21 Å, 1 Rb at 2.90 Å
Volume 251.1 Å³ per formula unit, formation energy -3.048 eV/atom
Same arrangement of atoms: K2MnU3O11

Rb2MnV2O7
Space group P4_2/mnm (No. 136), 48 atoms in the conventional cell
Cell: a = 8.570 Å, c = 11.670 Å
Rb ×4 at 0.6482 0.3518 0.5000; neighbours 8 O at 2.94–2.99 Å
Rb ×4 at 0.1796 0.1796 0.5000; neighbours 8 O at 2.78–3.17 Å
Mn ×4 at 0.5000 0.0000 0.7500; neighbours 4 O at 2.03 Å
V ×8 at 0.1394 0.8606 0.7128; neighbours 4 O at 1.65–1.81 Å
O ×8 at 0.1387 0.8613 0.8540; neighbours 1 V at 1.65 Å, 3 Rb at 2.78–2.99 Å
O ×4 at 0.0000 0.0000 0.6581; neighbours 2 V at 1.81 Å, 2 Rb at 2.85 Å
O ×16 at 0.6825 0.0870 0.3413; neighbours 1 V at 1.71 Å, 1 Mn at 2.03 Å, 2 Rb at 2.94–3.17 Å
Volume 214.3 Å³ per formula unit, formation energy -2.407 eV/atom
Same arrangement of atoms: K2ZnP2O7, K2MgV2O7, Na2ZnP2O7, Na2CoP2O7

RbMnVO4
Space group P6_3 (No. 173), 56 atoms in the conventional cell
Cell: a = 11.218 Å, c = 8.900 Å
Rb ×2 at 0.0000 0.0000 0.8827; neighbours 12 O at 2.95–3.76 Å
Rb ×6 at 0.5158 0.0421 0.9049; neighbours 8 O at 2.83–3.69 Å
Mn ×6 at 0.1657 0.3286 0.7025; neighbours 4 O at 2.00 Å
Mn ×2 at 0.3333 0.6667 0.0697; neighbours 4 O at 2.01–2.04 Å
V ×6 at 0.8391 0.6677 0.5973; neighbours 4 O at 1.71–1.73 Å
V ×2 at 0.3333 0.6667 0.6533; neighbours 4 O at 1.69–1.72 Å
O ×6 at 0.5024 0.2639 0.0835; neighbours 1 V at 1.72 Å, 1 Mn at 2.00 Å, 2 Rb at 2.84–3.02 Å
O ×6 at 0.4831 0.1700 0.6330; neighbours 1 V at 1.73 Å, 1 Mn at 2.04 Å, 2 Rb at 2.93–3.13 Å
O ×6 at 0.8109 0.9877 0.1207; neighbours 1 V at 1.72 Å, 1 Mn at 2.00 Å, 2 Rb at 2.95–3.11 Å
O ×6 at 0.7772 0.1111 0.4163; neighbours 1 V at 1.71 Å, 1 Mn at 2.01 Å, 2 Rb at 2.85–3.32 Å
O ×6 at 0.9669 0.6786 0.7120; neighbours 1 V at 1.71 Å, 1 Mn at 2.01 Å, 3 Rb at 2.83–3.76 Å
O ×2 at 0.3333 0.6667 0.8433; neighbours 1 V at 1.69 Å, 1 Mn at 2.01 Å, 3 Rb at 3.69 Å
Volume 121.2 Å³ per formula unit, formation energy -2.353 eV/atom
____________

**Reply**
Same arrangement of atoms: Cs2Ca2S3O12, Cs2Mn2Cr3O12, Cs2Ca2Be3F12, Rb2Mg2Be3F12